Friday, April 8, 2011

Next comes numbers from a calculation. The text continues afterwards.
____________
Computed bond strengths (gas phase, 298.15 K, some bonds left out, from a machine-learned potential, ±0.6 kcal/mol)

CCc1ccc(CC)[nH]1:

bond	radicals formed	bond dissociation enthalpy (kcal/mol)
C-C	[CH3] (methyl radical) + [CH2]c1ccc(CC)[nH]1	73.9
C-H	C[CH]c1ccc(CC)[nH]1 + [H] (hydrogen atom)	84.4
N-H	CCC1=CC=C(CC)[N]1 + [H] (hydrogen atom)	88.5
C-H	[CH2]Cc1ccc(CC)[nH]1 + [H] (hydrogen atom)	101.1
C-C	[CH2]C (ethyl radical) + CCc1cc[c][nH]1	109.5
C-H	CCc1[c]cc(CC)[nH]1 + [H] (hydrogen atom)	119.1

C#CCCC(S)CC=O:

bond	radicals formed	bond dissociation enthalpy (kcal/mol)
C-S	C#CCC[CH]CC=O + [SH] (sulfanyl radical)	74.2
C-C	C#CCC[CH]S + [CH2]C=O	76.7
C-C	C#C[CH2] + [CH2]C(S)CC=O	78.1
C-C	C#CCCC([CH2])S + [CH]=O (formyl radical)	82.6
C-C	C#CC[CH2] + O=CC[CH]S	84.0
S-H	C#CCCC([S])CC=O + [H] (hydrogen atom)	88.1
C-H	C#C[CH]CC(S)CC=O + [H] (hydrogen atom)	88.3
C-H	C#CCCC(S)C[C]=O + [H] (hydrogen atom)	89.5
C-H	C#CCCC(S)[CH]C=O + [H] (hydrogen atom)	90.4
C-H	C#CCC[C](S)CC=O + [H] (hydrogen atom)	93.0
C-H	C#CC[CH]C(S)CC=O + [H] (hydrogen atom)	99.2
C-C	[C]#C + [CH2]CC(S)CC=O	124.5
C-H	[C]#CCCC(S)CC=O + [H] (hydrogen atom)	133.0

CC(=O)Nc1ccc(C(N)=O)c(C(F)(F)F)c1:

bond	radicals formed	bond dissociation enthalpy (kcal/mol)
C-N	C[C]=O (acetyl radical) + [NH]c1ccc(C(N)=O)c(C(F)(F)F)c1	84.0
C-C	[CH3] (methyl radical) + NC(=O)c1ccc(N[C]=O)cc1C(F)(F)F	88.8
C-N	CC(=O)Nc1ccc([C]=O)c(C(F)(F)F)c1 + [NH2] (amino radical)	97.1
N-H	CC(=O)[N]c1ccc(C(N)=O)c(C(F)(F)F)c1 + [H] (hydrogen atom)	97.8
C-H	[CH2]C(=O)Nc1ccc(C(N)=O)c(C(F)(F)F)c1 + [H] (hydrogen atom)	98.0
C-C	CC(=O)Nc1cc[c]c(C(F)(F)F)c1 + N[C]=O	98.7
C-C	CC(=O)Nc1c[c]c(C(N)=O)cc1 + F[C](F)F	103.8
C-N	CC([NH])=O + NC(=O)c1cc[c]cc1C(F)(F)F	110.6
N-H	CC(=O)Nc1ccc(C([NH])=O)c(C(F)(F)F)c1 + [H] (hydrogen atom)	112.4
C-H	CC(=O)Nc1c[c]c(C(N)=O)c(C(F)(F)F)c1 + [H] (hydrogen atom)	113.2
C-H	CC(=O)Nc1[c]cc(C(N)=O)c(C(F)(F)F)c1 + [H] (hydrogen atom)	113.4
C-H	CC(=O)Nc1[c]c(C(F)(F)F)c(C(N)=O)cc1 + [H] (hydrogen atom)	114.1
C-F	CC(=O)Nc1ccc(C(N)=O)c([C](F)F)c1 + [F] (fluorine atom)	119.8

O=C(Oc1cccc2ccccc12)c1ccccn1:

bond	radicals formed	bond dissociation enthalpy (kcal/mol)
C-O	O=[C]c1ccccn1 + [O]c1cccc2ccccc12	70.3
C-C	O=[C]Oc1cccc2ccccc12 + [c]1ccccn1	99.5
C-O	[O]C(=O)c1ccccn1 + [c]1cccc2ccccc12	100.6
C-H	O=C(Oc1cccc2ccccc12)c1ccc[c]n1 + [H] (hydrogen atom)	107.5
C-H	O=C(Oc1cccc2ccccc12)c1c[c]ccn1 + [H] (hydrogen atom)	112.4
C-H	O=C(Oc1cccc2c[c]ccc12)c1ccccn1 + [H] (hydrogen atom)	112.8
C-H	O=C(Oc1cccc2cc[c]cc12)c1ccccn1 + [H] (hydrogen atom)	112.8
C-H	O=C(Oc1c[c]cc2ccccc12)c1ccccn1 + [H] (hydrogen atom)	113.0
C-H	O=C(Oc1cccc2[c]cccc12)c1ccccn1 + [H] (hydrogen atom)	113.2
C-H	O=C(Oc1cccc2ccccc12)c1cc[c]cn1 + [H] (hydrogen atom)	113.5
C-H	O=C(Oc1cccc2ccc[c]c12)c1ccccn1 + [H] (hydrogen atom)	113.6
C-H	O=C(Oc1cc[c]c2ccccc12)c1ccccn1 + [H] (hydrogen atom)	113.6
C-H	O=C(Oc1[c]ccc2ccccc12)c1ccccn1 + [H] (hydrogen atom)	114.9
C-H	O=C(Oc1cccc2ccccc12)c1[c]cccn1 + [H] (hydrogen atom)	114.9

O=C(Cc1ccc(Cl)cc1)OO[N+](=O)[O-]:

bond	radicals formed	bond dissociation enthalpy (kcal/mol)
N-O	[O]OC(=O)Cc1ccc(Cl)cc1 + O=[N+][O-]	28.9
O-O	[O]C(=O)Cc1ccc(Cl)cc1 + [O][N+](=O)[O-]	30.3
C-H	O=C([CH]c1ccc(Cl)cc1)OO[N+](=O)[O-] + [H] (hydrogen atom)	83.7
C-Cl	O=C(Cc1cc[c]cc1)OO[N+](=O)[O-] + [Cl] (chlorine atom)	96.9
C-C	[CH2]C(=O)OO[N+](=O)[O-] + Clc1cc[c]cc1	99.2
C-H	O=C(Cc1[c]cc(Cl)cc1)OO[N+](=O)[O-] + [H] (hydrogen atom)	113.6
C-H	O=C(Cc1c[c]c(Cl)cc1)OO[N+](=O)[O-] + [H] (hydrogen atom)	114.8

C#CCOCOCc1ccc(Cl)cc1:
____________

Comviva's Mobile Data Platform Achieves Single Biggest Milestone of Handling 350 Million Hits Per Day at 1.2 Gbps Speed

Conformers, computed (isolated molecules, atoms numbered as in the SMILES, hydrogens last, ±0.4 kJ/mol):

C=C[C@H](OC)Oc1cnc([Si](C)(C)C)c(/C=N/c2ccccn2)c1

conformer: shape, ΔE (kJ/mol)
1: C1-C2-C3-O4 -13°; C2-C3-O4-C5 172°; C2-C3-O6-C7 59°; C3-O6-C7-C8 -168°; N9-C10-Si11-C12 -117°, 0.0
2: C1-C2-C3-O4 132°; C2-C3-O4-C5 -62°; C2-C3-O6-C7 -166°; C3-O6-C7-C8 172°; N9-C10-Si11-C12 -2°, 3.9
3: C1-C2-C3-O4 131°; C2-C3-O4-C5 -62°; C2-C3-O6-C7 -165°; C3-O6-C7-C8 169°; N9-C10-Si11-C12 131°, 4.2
4: C1-C2-C3-O4 -125°; C2-C3-O4-C5 174°; C2-C3-O6-C7 -123°; C3-O6-C7-C8 156°; N9-C10-Si11-C12 118°, 8.0
5: C1-C2-C3-O4 -118°; C2-C3-O4-C5 174°; C2-C3-O6-C7 -88°; C3-O6-C7-C8 -168°; N9-C10-Si11-C12 -8°, 10.4

CN(C)[C@H](c1ccncn1)c1cnc(CCO)nc1/C=N\O

1: C1-N2-C4-C5 46°; N2-C4-C5-C6 86°; N2-C4-C11-C12 0°; N13-C14-C15-C16 -22°; C14-C15-C16-O17 68°; hydrogen bond O17-H···N13 2.09 Å; hydrogen bond O22-H···N18 1.72 Å, 0.0
2: C1-N2-C4-C5 -57°; N2-C4-C5-C6 -47°; N2-C4-C11-C12 31°; N13-C14-C15-C16 -161°; C14-C15-C16-O17 64°; hydrogen bond O22-H···N18 1.70 Å, 1.6
3: C1-N2-C4-C5 172°; N2-C4-C5-C6 -24°; N2-C4-C11-C12 -133°; N13-C14-C15-C16 -179°; C14-C15-C16-O17 180°; hydrogen bond O22-H···N18 1.71 Å, 3.3
4: C1-N2-C4-C5 -56°; N2-C4-C5-C6 -52°; N2-C4-C11-C12 30°; N13-C14-C15-C16 -174°; C14-C15-C16-O17 -65°; hydrogen bond O17-H···N18 2.12 Å; hydrogen bond O17-H···O22 2.25 Å, 5.3
5: C1-N2-C4-C5 50°; N2-C4-C5-C6 -89°; N2-C4-C11-C12 -3°; N13-C14-C15-C16 -176°; C14-C15-C16-O17 -64°; hydrogen bond O17-H···N18 2.12 Å, 7.6

OC/C=C\C=N/CCl

1: H9-O1-C2-C3 61°; O1-C2-C3-C4 -126°; C3-C4-C5-N6 -176°; C5-N6-C7-Cl8 -75°, 0.0
2: H9-O1-C2-C3 176°; O1-C2-C3-C4 144°; C3-C4-C5-N6 177°; C5-N6-C7-Cl8 -73°, 2.7
3: H9-O1-C2-C3 80°; O1-C2-C3-C4 -125°; C3-C4-C5-N6 80°; C5-N6-C7-Cl8 -107°, 4.2
4: H9-O1-C2-C3 -61°; O1-C2-C3-C4 126°; C3-C4-C5-N6 178°; C5-N6-C7-Cl8 178°, 4.9
5: H9-O1-C2-C3 177°; O1-C2-C3-C4 148°; C3-C4-C5-N6 177°; C5-N6-C7-Cl8 179°, 7.0

O=CC[C@H](CC(F)(F)F)C(F)(F)F

1: O1-C2-C3-C4 -13°; C2-C3-C4-C5 -99°; C3-C4-C5-C6 67°; C4-C5-C6-F7 57°; C3-C4-C10-F11 -58°, 0.0
2: O1-C2-C3-C4 12°; C2-C3-C4-C5 -150°; C3-C4-C5-C6 79°; C4-C5-C6-F7 177°; C3-C4-C10-F11 -50°, 0.6
3: O1-C2-C3-C4 -4°; C2-C3-C4-C5 49°; C3-C4-C5-C6 62°; C4-C5-C6-F7 51°; C3-C4-C10-F11 -173°, 3.8
4: O1-C2-C3-C4 -3°; C2-C3-C4-C5 -72°; C3-C4-C5-C6 171°; C4-C5-C6-F7 80°; C3-C4-C10-F11 -51°, 5.3
5: O1-C2-C3-C4 -143°; C2-C3-C4-C5 -167°; C3-C4-C5-C6 83°; C4-C5-C6-F7 58°; C3-C4-C10-F11 -174°, 5.5

COc1ccc2ncnnc2c1N

1: C1-O2-C3-C4 2°; C11-C12-N13-H20 160°, 0.0
2: C1-O2-C3-C4 -88°; C11-C12-N13-H20 -155°, 5.3

COC[C@H]1C(=O)OC[C@H]1Br

1: C1-O2-C3-C4 176°; O2-C3-C4-C5 178°, 0.0
2: C1-O2-C3-C4 179°; O2-C3-C4-C5 -56°, 0.9
3: C1-O2-C3-C4 -82°; O2-C3-C4-C5 177°, 9.1
4: C1-O2-C3-C4 -172°; O2-C3-C4-C5 88°, 10.8
5: C1-O2-C3-C4 -77°; O2-C3-C4-C5 101°, 12.8

Comviva, the global leader in providing mobile solutions beyond VAS, today achieved yet another milestone for its Mobile Data Platform (MDP) deployed with one of the leading operators in India. Comviva’s MDP solution enabled and handled 350 Million hits per day with peak throughput of more than 7500 transactions per second. This is the single biggest achievement by a mobile data platform solution deployed at an operator in India.

Comviva has deployed its mobile data platform for various service providers in India and globally to enable them to support increased data traffic. Comviva's Mobile Data Platform deploys advanced optimization, data management and monetization techniques to enhance the user experience and stimulate revenue growth, whilst realizing bandwidth and CAPEX savings of over 40%.

Vikram Shanbhag, Vice President, Mobile Messaging Solutions, Comviva said, “This is one of single biggest achievement by Comviva’s proven Mobile Data Platform and we are proud of reaching this milestone in a record time of just five months. Comviva’s Mobile Data Platform enables operators to provide customers the power of real Internet on their mobile phones. For high-end device owners, MDP enables the Internet to be viewed, in as faithful a way as possible – bringing the Internet to life on the mobile phone. With access to Internet content up to 70% faster than using non-MDP enabled access, subscribers enjoy a faster and more satisfying service experience.”

Comviva’s Mobile Data Platform enables operators to focus on optimizing bandwidth and capex investment; enhancing the user’s service experience with personalization, policy and advanced analytics’ engines, whilst enhancing monetization opportunities with improved opportunities to price on a differential basis. Mobile Data Platform deploys a range of techniques to compress and accelerate Internet traffic–using smart caching algorithms to handle the demands of video and P2P and optimizing bandwidth and hardware investment to significantly rationalize costs. MDP also exploits management and monetization capabilities to deliver an enhanced service experience and drive revenue growth.

In operator sites across 3 continents, Comviva’s Mobile Data Platform achieved the following results – averaged across all deployments:

• Increased hits by up to 71%

• Achieved an average increase in data usage of 41%

• Grew subscriber volumes (new data users) by up to 56%

• Increased per subscriber data usage of up to 50%

• Realized cache volumes of an average of 236%

• Achieved compression rates of an average of 43%

Unrelated to the article above, a table of results:
~~~
A distorted molecule: calculated positions (Å) and forces (eV/Å, ±0.009); atoms in the order of the SMILES, hydrogens last

**CC(C)COC(=O)OCc1ccco1**

Energy above the relaxed shape: 0.36 eV

atom x y z Fx Fy Fz
C1 -2.34 -1.04 -1.32 -0.01 -0.02 -0.03
C2 -1.13 -1.87 -0.89 0.02 -0.15 -0.08
C3 -1.11 -3.22 -1.59 0.01 0.04 -0.03
C4 -1.13 -2.10 0.61 -0.91 -1.02 -0.52
O5 -1.21 -0.91 1.33 4.02 2.72 1.13
C6 0.12 -0.33 1.47 -1.92 -0.50 -0.09
O7 1.15 -0.81 1.08 -0.96 0.01 0.15
O8 0.00 0.82 2.14 -0.44 -0.60 -0.27
C9 1.23 1.55 2.28 0.12 0.07 -0.02
C10 1.56 2.32 1.05 -0.03 0.00 0.03
C11 2.33 2.04 -0.03 0.01 -0.01 -0.01
C12 2.21 3.17 -0.90 0.01 -0.02 -0.02
C13 1.38 4.04 -0.27 -0.01 0.03 0.00
O14 0.97 3.54 0.92 0.00 -0.02 0.01
H15 -2.38 -0.09 -0.79 0.00 0.00 0.00
H16 -3.26 -1.58 -1.12 0.02 0.01 0.01
H17 -2.30 -0.84 -2.39 0.00 0.00 0.01
H18 -0.22 -1.33 -1.14 0.00 0.02 -0.02
H19 -1.09 -3.09 -2.67 0.01 -0.01 -0.03
H20 -1.99 -3.80 -1.34 0.00 0.01 0.01
H21 -0.23 -3.80 -1.31 0.00 -0.01 0.00
H22 -2.07 -2.56 0.93 -0.01 -0.57 -0.32
H23 -0.29 -2.72 0.91 0.06 0.06 0.08
H24 2.03 0.86 2.52 -0.01 0.01 0.01
H25 1.05 2.23 3.11 -0.01 -0.02 -0.01
H26 2.89 1.14 -0.19 0.01 0.00 -0.01
H27 2.68 3.32 -1.86 0.00 0.00 0.01
H28 1.01 5.01 -0.52 0.01 -0.01 0.00


Tautomers, computed (isolated molecules, 298.15 K, from a machine-learned potential, ±1.5 kJ/mol)

| tautomer A | tautomer B | ΔH (A to B) (kJ/mol) | ΔG (A to B) (kJ/mol) |
| --- | --- | --- | --- |
| OC=C1CCC(Cl)C1 | O=CC1CCC(Cl)C1 | -31 | -31 |
| OCC=C(O)O | O=C(O)CCO | -104 | -103 |
| FC1=CCC(=S)C=C1 | Fc1ccc(S)cc1 | -105 | -107 |
| N#CC=C(O)F | N#CCC(=O)F | -58 | -61 |
| C=C(O)OCC#CCO | CC(=O)OCC#CCO | -109 | -111 |
| C=C(O)CCCSC | CSCCCC(C)=O | -56 | -54 |
| CSCCC=C(C)O | CSCCCC(C)=O | -42 | -42 |
| C=CN=C1CC=CO1 | C=CNc1ccco1 | -15 | -18 |
| CC=Nc1ccco1 | C=CNc1ccco1 | 31 | 28 |
| N=c1nc[nH][nH]1 | Nc1nnc[nH]1 | -69 | -70 |
| Nc1ncn[nH]1 | Nc1nnc[nH]1 | 28 | 28 |
| N=c1[nH]cn[nH]1 | Nc1nnc[nH]1 | -24 | -22 |
| Nc1nc[nH]n1 | Nc1nnc[nH]1 | 32 | 31 |


## Proton affinities (calculated, isolated molecules, 298.15 K, ±0.5 kcal/mol)

### FC(F)(F)c1ccc(S)s1

ion formed,atom,proton affinity (kcal/mol)
FC(F)(F)c1ccc([SH2+])s1,S,177.8

### O=Cc1ccc2nc(S)[nH]c2c1

ion formed,atom,proton affinity (kcal/mol)
O=Cc1ccc2[nH+]c(S)[nH]c2c1,N,220.2
[OH+]=Cc1ccc2nc(S)[nH]c2c1,O,210.2
O=Cc1ccc2nc([SH2+])[nH]c2c1,S,174.4

### CN(C)N1CC1

ion formed,atom,proton affinity (kcal/mol)
C[NH+](C)N1CC1,N,223.5
CN(C)[NH+]1CC1,N,222.5
~~~

About Comviva

Comviva is the global leader in providing mobile solutions beyond VAS. With an extensive portfolio of solutions spanning VAS infrastructure, applications delivery platforms and customer-facing applications, Comviva enables mobile service providers to enrich mobile users’ lives, whilst rationalizing costs, accelerating revenue growth and enhancing customer lifetime value. Comviva’s solutions are deployed by service providers in over 85 countries and power services to more than 650 million mobile subscribers globally. For more information, visit